Strabismus treatment


Successful treatment needs to be both cosmetic and functional

Strabismus is both a cosmetic and functional problem. It is cosmetic, as misaligned eyes make a person look different from others with normally aligned eyes. It is functional in the sense that people with strabismus do not have normal vision -their vision may be weaker than normal, they may lack depth perception and common activities like driving may be difficult.


Strabismus is treated with vision therapy or surgery or a combination of both.  Strabismus can sometimes be treated with special eye-glasses. The goal of Strabismus treatment is to achieve cosmetic improvement (making the eyes look straight) and functional binocular vision (making the two eyes work together properly). 

Vision therapy has been shown to have a 75% -87% success rate in achieving both functional binocular vision and cosmetic alignment in Strabismus patients.


Patients need to inform themselves of the different success rates of each treatment modality as well as their complications and risks and must be mindful that an effective treatment must restore proper binocular vision (functional treatment) as well as make the eyes appear straight (cosmetic treatment). 

It is important to realize that the eyes may appear straight but still not work properly (i.e. binocular vision has not been achieved).  A famous example of poor binocular vision after three Strabismus surgeries is the case of Susan Barry which was chronicled in the New Yorker magazine and the book Fixing My Gaze .


Strabismus surgery cuts and reattaches the "good" eye muscle so that it balances with the "weak" muscle


Eye surgeons often speak of "relaxing" an eye muscle as the goal of Strabismus surgery.  This actually involves cutting a reattaching the an eye muscle.  The muscle that is cut is actually the muscle that is functioning properly, or the "good" muscle.  By cutting the good muscle, the eye achieves a balance with the "weak" or improperly functioning muscle so that the eye becomes straight.


Strabismus surgery does not treat the root cause of the eye-turn. The eye turn is caused by a problem in the way that the brain communicates with the malfunctioning eye muscle. The fact that surgery does not treat the root cause is a reason why Strabismus tends to come back following surgery, often requiring repeat surgeries. 


Vision therapy addresses the root cause of strabismus


Vision therapy addresses the root cause of strabismus: they problem with the eye-brain connection. That is why vision therapy, which is rehabilitative therapy for the eyes and the brain, may be a better choice to safely and effectively treat Strabismus.

The goal of vision therapy is different than that of surgery.  Vision therapy treats the cause rather than the symptom.   Vision therapy trains the eyes and brain to work properly so that all of the six muscles involved in eye movement are properly coordinated.


Surgery is not very good at achieving functional binocular vision


Surgery generally has relatively poor results in achieving functional binocular vision.  Retrospective studies (discussed below) have shown that only 15%-22% of surgery patients achieve functional binocular vision.  

Indeed, a review of the surgical literature shows that surgeons very often define success primarily in terms of cosmetic improvement only.  Researcher William Ludlam notes that with surgery:


"obtaining functional binocularity as well as cosmetic alignment is so elusive that most studies of the results of strabismus surgery evaluate success solely in terms of the residual deviation [i.e. cosmetic alignment]"

Ludlam WM.  The role of Surgery in the optometric management of Strabismus. Journal of Behavioral Optometry 1995. 9(4): 95-97.


Studies have looked at the success rates for Strabismus surgery


study by Flax and Selenow in the American Journal of Optometry and Physiological Optics reviewed the literature on the Strabismus surgery going back 35 years.  Only 22 published papers encompassing 1,490 patients contained pre-surgical and post-surgical comparisons using stated criteria for success.  The authors found that "one third of reported cases did not achieve even the minimum benefit of being left with a low angle deviation, with the indication that one in six derived absolutely no benefit at all or were harmed by the surgery.  Two thirds did achieve straight eyes, but only one-third attained normal binocular function along with alignment".

study from 1989 examined the surgical treatment of infantile esotropia, a condition where the eye turns inwards towards the nose and is present at birth or develops at a very early age. The researchers performed a literature search going back 35 years and found 27 out of 48 studies that met the study's minimum criteria.  The study found that the success rate for surgery in achieving some level of binocular vision was only 22% in 1286 patients and for achieving cosmetic improvement, the success rate was 63% in 2113 patients.  Further, the need for multiple surgeries was common and there was a trend toward recurrence of the Strabismus.


1987 study performed a literature search going back 35 years to find articles reporting the results of the surgical management of acquired, comitant, nonaccommodative and partially accommodative esotropia. The authors found thirty-nine studies but only 15 met the minimum criteria for inclusion in the study. The success rate in achieving functional binocular vision was only 15% in 1170 patients, while the overall cosmetic success rate in making the eyes appear straight was only 43% in 1473 patients.

The authors of the later study noted that it was not possible to make direct comparisons to optometric studies because the criteria for success used in surgical studies were considerably different.


Repeated Surgeries


Further, it was noted that the the most prevalent complication of surgery was the need for repeated surgeries as a result of the esotropia coming back after a period of time.  Most disappointing was that the data indicate that an end result of a reappearance of the esotropia was almost as likely as a functional cure.


Surgery's lack of success in achieving good binocularity and the troubling trend of repeated surgeries and recurrence of of the strabismus has predictably lead surgeons to have low expectations of the the results of strabismus surgery.  In a recent journal article, one surgeon noted that "Strabismus is less a problem to be cured than a problem to be controlled, with the minimum number of surgeries": Simon, John W. Complications of Strabismus Surgery. Current Opinion in Ophthalmology. 2010. 21: 361-366.


Strabismus, 3D & VT

Children's Vision

Saving a Mom's Vision

Life-Saving Eye Exam

# Request
Keep only the lines further down with "C-Cl".

# Material
+++
# Computed bonds broken and formed (gas phase, 298.15 K, bond dissociation enthalpies in kJ/mol, ±2 kJ/mol)

C#CC1CCN(S)CC1 + chloromethane (CCl) -> methane (C) + C#CC1CCN(S)CC1Cl: ΔH -23 kJ/mol
  broken: H-C in C#CC1CCN(S)CC1 425, C-Cl in chloromethane (CCl) 350
  formed: H-C in methane (C) 438, C-Cl in C#CC1CCN(S)CC1Cl 360

C#CC1CCN([N+](=O)[O-])CC1 + methane (C) -> propyne (C#CC) + O=[N+]([O-])N1CCCCC1: ΔH 13 kJ/mol
  broken: C-C in C#CC1CCN([N+](=O)[O-])CC1 517, C-H in methane (C) 438
  formed: C-C in propyne (C#CC) 528, C-H in O=[N+]([O-])N1CCCCC1 414

* * *

# Reaction thermochemistry (calculated, isolated molecules, 298.15 K, machine-learned potential, ±2 kJ/mol)

{"reaction": "CN=CCC=NCC1CC1 + water, O ⇌ O=CCC=NCC1CC1 + methylamine, CN", "reaction_enthalpy_kj_per_mol": 7, "gibbs_energy_of_reaction_kj_per_mol": 2}
{"reaction": "O=CCC=NCCc1ccccc1Cl + hydrogen chloride, Cl ⇌ O=CCC=NCCc1ccccc1 + chlorine, ClCl", "reaction_enthalpy_kj_per_mol": 127, "gibbs_energy_of_reaction_kj_per_mol": 123}
{"reaction": "O=CCCNCO ⇌ O=CCC=NCO + hydrogen, [H][H]", "reaction_enthalpy_kj_per_mol": 100, "gibbs_energy_of_reaction_kj_per_mol": 62}
{"reaction": "C=NCS + propanal, CCC=O ⇌ O=CCC=NCS + methane, C", "reaction_enthalpy_kj_per_mol": -28, "gibbs_energy_of_reaction_kj_per_mol": -21}
+++

# Reply
  broken: H-C in C#CC1CCN(S)CC1 425, C-Cl in chloromethane (CCl) 350
  formed: H-C in methane (C) 438, C-Cl in C#CC1CCN(S)CC1Cl 360